-Kevin James and Akshat Agarwal*
The colonial-era Epidemic Diseases Act, 1897 (EDA) played a big part in the Indian response to the ongoing Covid-19 pandemic. In combination with the Disaster Management Act, 2005, the EDA provided legal backing to measures such as quarantine, lockdowns, and testing. However, beyond the EDA, an often-criticised bare-bones legislation, a few States passed their versions of epidemic disease legislation, first as ordinances and eventually as laws.[1]
Kerala issued three successive ordinances on epidemic diseases since March 2020, the last of them being replaced by a law passed by its legislature in June 2021. Karnataka issued a similar ordinance in April 2020, which was subsequently passed into law in October 2020. Just like Kerala and Karnataka, ordinances on epidemic diseases were issued by Rajasthan and Uttar Pradesh as well, and they too were subsequently passed into law. Odisha issued an ordinance amending the central EDA’s penalty provisions in their application to the State, and this too was later passed into law. At the same time, the Centre also amended some provisions of the EDA by passing an ordinance in April 2020, which was then passed into law by Parliament.
-- a data listing --
~~~
Crystal structures (computed, from a machine-learned potential, ±6 kJ/mol per atom)

### AcGa3
Space group P6_3/mmc (No. 194), 8 atoms in the conventional cell
Cell: a = 6.811 Å, c = 4.552 Å
Ac ×2 at 0.3333 0.6667 0.7500; neighbours 12 Ga at 3.26–3.42 Å, 8 Ac at 4.54 Å
Ga ×6 at 0.1356 0.2713 0.2500; neighbours 6 Ga at 2.77 Å, 4 Ac at 3.26–3.42 Å
Volume 91.4 Å³ per formula unit, formation energy −235 kJ/mol
Same arrangement of atoms: AcAu3

---

### Ac2InGa
Space group Fm-3m (No. 225), 16 atoms in the conventional cell
Cell: a = 7.947 Å
Ac ×8 at 0.7500 0.2500 0.2500; neighbours 4 Ga at 3.44 Å, 4 In at 3.44 Å, 6 Ac at 3.97 Å
In ×4 at 0.5000 0.5000 0.0000; neighbours 8 Ac at 3.44 Å
Ga ×4 at 0.5000 0.0000 0.0000; neighbours 8 Ac at 3.44 Å
Volume 125.5 Å³ per formula unit, formation energy −186 kJ/mol
Same arrangement of atoms: OsHgPb2, LiCa2Tl, MgLa2Zn, BeRh2Ge

---

### Ac2GaSi
Space group Fm-3m (No. 225), 16 atoms in the conventional cell
Cell: a = 7.695 Å
Ac ×8 at 0.7500 0.7500 0.2500; neighbours 4 Si at 3.33 Å, 4 Ga at 3.33 Å, 6 Ac at 3.85 Å
Ga ×4 at 0.5000 0.5000 0.0000; neighbours 8 Ac at 3.33 Å
Si ×4 at 0.5000 0.5000 0.5000; neighbours 8 Ac at 3.33 Å
Volume 113.9 Å³ per formula unit, formation energy −154 kJ/mol
Same arrangement of atoms: Cs2HgTe, LiPm2Sn, Eu2ZnHg, Lu2PdCu

---

### SrAcGa2
Space group Fm-3m (No. 225), 16 atoms in the conventional cell
Cell: a = 7.745 Å
Sr ×4 at 0.0000 0.0000 0.5000; neighbours 8 Ga at 3.35 Å, 6 Ac at 3.87 Å
Ac ×4 at 0.0000 0.0000 0.0000; neighbours 8 Ga at 3.35 Å, 6 Sr at 3.87 Å
Ga ×8 at 0.7500 0.7500 0.2500; neighbours 4 Ac at 3.35 Å, 4 Sr at 3.35 Å
Volume 116.1 Å³ per formula unit, formation energy −164 kJ/mol
Same arrangement of atoms: MgEuCd2, CaHg2In, Li2InBi, ErAu2Cd

---

### AcGaTe2
Space group Fm-3m (No. 225), 16 atoms in the conventional cell
Cell: a = 7.915 Å
Ac ×4 at 0.5000 0.0000 0.0000; neighbours 8 Te at 3.43 Å, 6 Ga at 3.96 Å
Ga ×4 at 0.0000 0.0000 0.0000; neighbours 6 Ac at 3.96 Å
Te ×8 at 0.2500 0.7500 0.7500; neighbours 4 Ac at 3.43 Å
Volume 123.9 Å³ per formula unit, formation energy −423 kJ/mol

---

### YbAcGa2
Space group Fm-3m (No. 225), 16 atoms in the conventional cell
Cell: a = 7.522 Å
Ac ×4 at 0.5000 0.5000 0.5000; neighbours 8 Ga at 3.26 Å, 6 Yb at 3.76 Å, 12 Ac at 5.32 Å
Yb ×4 at 0.0000 0.5000 0.5000; neighbours 8 Ga at 3.26 Å, 6 Ac at 3.76 Å
Ga ×8 at 0.2500 0.7500 0.7500; neighbours 4 Ac at 3.26 Å, 4 Yb at 3.26 Å
Volume 106.4 Å³ per formula unit, formation energy −187 kJ/mol
Same arrangement of atoms: PmCu2Cd, Li2CeTl, LiNdAu2

-----

MgNb2O4F2 polymorphs (calculated, from a machine-learned potential, ±1.4 kcal/mol)

A) C2, 114.5 Å³ per formula unit, energy above the lowest 11.5 kcal/mol; a = 9.612 Å, b = 5.089 Å, c = 5.679 Å, β = 124.5 °
   Mg: 1 F at 1.98 Å, 4 O at 2.00–2.08 Å
   Nb: 4 O at 1.85–2.17 Å, 2 F at 2.07–2.26 Å
   O: 1 Mg at 2.00–2.08 Å, 2 Nb at 1.85–2.17 Å
   F: 0 to 1 Mg at 1.98 Å, 2 Nb at 2.07–2.26 Å

B) P1, 115.5 Å³ per formula unit, energy above the lowest 0.0 kcal/mol; a = 5.115 Å, b = 5.377 Å, c = 5.545 Å, α = 93.7 °, β = 115.0 °, γ = 117.8 °
   Mg: 2 F at 1.97–2.10 Å, 4 O at 1.99–2.23 Å
   Nb: 4 O at 1.87–2.07 Å, 2 F at 2.18–2.38 Å
   O: 2 Nb at 1.87–2.07 Å, 1 Mg at 1.99–2.23 Å
   F: 1 Mg at 1.97–2.10 Å, 2 Nb at 2.18–2.38 Å


MgNb2S4Br4 polymorphs (±7 meV/atom)

A) P1, 282.5 Å³ per formula unit, energy above the lowest 0 meV/atom; a = 6.640 Å, b = 6.748 Å, c = 7.259 Å, α = 111.4 °, β = 105.9 °, γ = 96.7 °
   Mg: 1 S at 2.46 Å, 4 Br at 2.55–2.76 Å
~~~
Back to the page.
In this blog post, we first situate the EDA in the constitutional scheme, followed by an overview of the many State laws and amendments on epidemic diseases that have been passed across the country over the years. Then, we analyse the question of repugnancy that arises in the recent State ordinances, amendments, and laws, on this subject. More broadly, we illustrate that alongside the well-documented federal tensions that emerged in various aspects of the Indian response to COVID-19, the EDA also became a site of legislative federal contestation.[2]
Situating the Epidemic Diseases Act, 1897 in the Constitutional Scheme
The British Governor-General in Council enacted the EDA in response to Bombay’s bubonic plague of 1896.[3] After the enactment of the Constitution in 1950, such colonial laws were to continue to be in force as “existing laws” under Article 372 until they were amended or repealed by the competent legislature. Although the EDA was classified as an existing central law under the First Schedule to the Adaptation of Laws Order, 1950, the question of the appropriate legislature to amend it is to be determined by the Constitution’s federal scheme of legislative powers.
Under Article 246 read with the Seventh Schedule, Parliament has exclusive powers over Union List (List I) entries, State Legislatures have exclusive powers over State List (List II) entries, and both legislatures exercise powers over Concurrent List (List III) entries. Judicial decisions have developed the rule of pith and substance to determine whether a particular legislation falls within a specific entry under a particular list.[4] This, in turn, determines whether Parliament, State Legislatures, or both of them, would have competence over that law. This rule requires ascertaining the true nature and character of a legislation, irrespective of incidental encroachment on the subject matters of other lists.[5]
The EDA primarily deals with governmental responses to the spread of epidemic diseases and empowers both the Central and State Governments to act to prevent such spread. Such actions could range from quarantine to imposing restrictions on patient care in hospitals. The EDA thus attracts a number of entries in the Seventh Schedule, including Entry 28, List I (Port quarantine, including hospitals connected therewith; seamen’s and marine hospitals), Entry 81, List I (Inter-State migration; inter-State quarantine), Entry 6, List II (Public health and sanitation; hospitals and dispensaries) and Entry 29, List III (Prevention of the extension from one State to another of infectious or contagious diseases or pests affecting men, animals or plants). The Supreme Court has consistently emphasized that the entries should be interpreted liberally through the meaning of their plain words since they do not confer legislative power but merely demarcate the fields of legislation.[6]
From a bare reading of the entries, Entry 29, List III appears to deal with epidemic diseases most centrally. While to the best of our knowledge there are no judgments interpreting Entry 29, List III, the words “infectious or contagious diseases…affecting men” only appear in this entry, thereby indicating an unequivocal intent to cover epidemics. In contrast, Entry 6, List II has been interpreted to cover the broad issues of public health and human well-being,[7] while the plain meaning of Entries 28 and 81 of List I only indicates the intent of covering international and inter-state quarantine.
Examining the provisions of the EDA carefully, it is clear that the powers that it confers are exclusively in the context of epidemic diseases, and are only triggered in such cases. Even though particular exercises of these powers may incidentally encroach upon other entries, they all primarily deal with epidemic diseases. As such, the EDA would, in pith and substance, fall under Entry 29, List III. This entry specifically deals with the prevention of epidemic diseases and therefore has the closest nexus with the subject matter of the EDA. Since this entry is in the Concurrent List, this would give both Parliament and State legislatures competence over it. Hence, the EDA can be categorised as an existing central law falling in the Concurrent List of the Seventh Schedule.
The Many Epidemic Diseases Acts
Actions by Kerala, Karnataka and others, resulted in many epidemic disease legislations becoming simultaneously applicable. However, these actions were not novel, with States such as Bihar, Punjab, and Bombay having amended the EDA in its application to their States in the past. These amended EDAs continue to be applicable in the subsequently formed States of Jharkhand, Haryana, Himachal Pradesh, and Maharashtra. As explained above, this was possible because both the Centre and the States have concurrent competence over the EDA.
Moreover, former Part B States had their own separate epidemic disease laws. Part B States were former princely states which were eventually reorganised, with that categorisation being abolished by the States Reorganisation Act, 1956. But until the promulgation of the central ordinance in April 2020 which made the EDA applicable throughout India, former Part B States were excluded from the EDA’s ambit. Thus, the EDA required supplementation by State laws for former part B territories within various States. Examples of this include the Rajasthan Epidemics Act, 1957, applicable to Rajasthan, the Cochin Epidemic Diseases Act, 1072 ME applicable to parts of Kerala, and the Hyderabad Infectious Diseases Act, 1950 applicable to parts of Karnataka.
In this context, the first Kerala ordinance and the Karnataka ordinance consolidated the law on epidemics in their States by repealing the above-mentioned State laws and by making the EDA entirely inapplicable to their States. Since the legislative competence for the EDA is derived from Entry 29, List III and as the aforesaid ordinances are similar to the EDA, these States would have derived the competence to promulgate their ordinances under the same entry as well. Interestingly, while the two Kerala ordinances issued after the central ordinance and the Kerala Epidemic Diseases Act, 2021 no longer made the central EDA inapplicable, the Karnataka Epidemic Diseases Act, 2020 which succeeded the Karnataka ordinance continued to do so.
The Question of Repugnancy
Whenever there is a Central as well as a State law on the same Concurrent List entry, the question of a possible repugnancy between the two arises. Article 254(1) of the Indian Constitution provides that when there is a repugnancy between the provisions of a State law and those of a Central law (including an existing Central law) with respect to any Concurrent List matter, the Central law will prevail. The repugnant provisions of the State law, on the other hand, will be void.
In M. Karunanidhi v. Union of India,[8] the Supreme court held that for repugnancy to be established, it must be shown that the two laws in question contain inconsistent and irreconcilable provisions, such that they cannot stand together or operate in the same field. The court elaborated that for the two laws to coexist in the same field without attracting repugnancy, they should not be in direct collision with each other. Therefore, for the various State amendments, ordinances, and laws on epidemic diseases to be valid, the test is that they should be able to coexist with the EDA, and not collide with its provisions.
Among the State amendments, ordinances, and laws currently in force on epidemic diseases, the Karnataka Epidemic Diseases Act, 2020 is unique in its express declaration in Section 17(2) that the central EDA shall have no application to the State. Karnataka is thus clear in its intention of wanting to replace the EDA as far as its territory is concerned, as opposed to wanting to pass a law that could coexist with the EDA. Irrespective of the other provisions contained in Karnataka’s law, this appears to make it directly repugnant to the EDA. After all, the EDA, after its amendment through the central ordinance as aforesaid, clearly states in Section 1(2) that “it extends to the whole of India”. In Vijay Kumar Sharma v. State of Karnataka,[9] the Supreme Court observed (specifically see observations in the dissenting opinion by Ramaswamy J.) that it is possible in some cases to establish repugnancy between two laws by their very existence in the statutes, even without a detailed comparison of their provisions. Alternatively, there may be a case of direct repugnancy between particular provisions in the two laws.
A plain textual reading of Section 1(2) of the EDA and of Section 7(2) of the Karnataka EDA shows clear conflict between the two laws. While the former seeks to apply to all Indian territories including the State of Karnataka, the latter expressly repudiates any such application. The mere existence of these two laws therefore indicates a situation of repugnancy since they indicate contradictory legislative intents in terms of geographic applicability.
The Karnataka EDA may be distinguished from the Odisha law (and other State amendments to the EDA), as the latter merely sought to amend the penal provisions of the EDA, and not replace it entirely. Ascertaining whether the Odisha amendments to particular EDA provisions are repugnant would require a different type of analysis, involving a detailed comparison between the relevant provisions. A court might harmoniously interpret the amendments as not being repugnant for the purposes of Article 254(1). Similarly, in the case of the Kerala, Uttar Pradesh and Rajasthan laws, a more nuanced analysis is required, and there is at least some scope, prima facie, that they may coexist with the EDA.
However, when a State law expressly provides that an existing Central law in the same concurrent field will not be applicable to it, whereas the Central law itself provides that it will, then a direct and irreconcilable conflict arises. There is not only a direct repugnancy between Section 17(2) of the Karnataka law and Section 1(2) of the EDA, but the very existence of these two laws demonstrates an inconsistency amounting to repugnancy, even without a detailed comparison of all their provisions.
It should be noted that the general rule of repugnancy is subject to an exception, contained in Article 254(2). If the repugnant State law is reserved for and receives Presidential assent, then it can still prevail over the corresponding Central law. Thus, for the Karnataka law to not be void under Article 254(1), the only option appears to be Presidential assent under Article 254(2). There is no indication that this assent was sought or given, in this case.
Looking ahead
While the Karnataka law is especially concerning given its direct conflict with the EDA, the broader legal landscape on epidemic diseases is altogether confusing and complicated. Beyond the many substantive criticisms of the EDA, the fact that it continued to be inapplicable to Part B territories for over 60 years after that categorisation was abolished points to significant oversights in our law-making processes.
The many ordinances, amendments, and laws made in the course of the present COVID-19 pandemic, and the potential repugnance and voidness of some of these laws, illustrates the federal tensions that can ensue from an unclear and generally inadequate public health emergency (PHE) framework. When drafting a new, comprehensive, and modern legal framework for PHEs, questions regarding the appropriate division of powers between different levels of government in our federal system require serious consideration.[10]
* Kevin James is a Research Associate, Centre for Social and Economic Progress and Akshat Agarwal is an LL.M. candidate at Yale Law School.
[1] P. Goyal, ‘The Epidemic Diseases Act, 1897 Needs An Urgent Overhaul’, EPW, Vol 55, No 45 (2020).
[2] P. Agrawal, ‘COVID-19 and Dwindling Indian Federalism’, EPW, Vol 55, Nos 26-27 (2020); N Sahoo & A.K. Ghosh, ‘The COVID-19 challenge to Indian Federalism’, ORF Occasional Paper, No 322 (2020) accessed 11 November 2021.
[3] K. Kumbhar, ‘Epidemic Diseases Act, India’s 123-Year-Old Law to Help Fight the Pandemic’, The Wire Science (22 March 2020) accessed 11 November 2021.
[4] MP Jain, Indian Constitutional Law (LexisNexis, 2013).
[5] MP Jain, Indian Constitutional Law (LexisNexis, 2013).
[6] Jilubhai Nanbhai Khachar v State of Gujarat AIR 1995 SC 142.
[7] Sai Traders and Others v State of Goa 2006 (4) Bom CR 1.
[8] M. Karunanidhi v Union of India (1979) 3 SCC 431.
[9] Vijay Kumar Sharma v State of Karnataka (1990) 2 SCC 562.
[10] Dhvani Mehta et al, ‘What should a Public Health Emergency Law for India Look Like? A White Paper’, Vidhi Centre for Legal Policy (2021) accessed 11 November 2021.